Thursday, March 29, 2007

Generic Thursday Thirteen!!!!

Because I'm to lazy to go get that fancy header!!!

Thirteen Song In My iPod I wouldn't let my buddies know are there!!!!

1. 4 Celine Dion songs ( Power of Love, My Heart Will Go On, It's All Coming Back To Me Now, Because You Loved Me )

2. 8 Elton John songs...

3. 4 John Denver songs

4. Marky Mark and The Funky Bunch

5. Man In The Mirror - Michael Jackson]

6. Cracklin' Rosie - Neil Diamond

7. A Groovy Kind of Love - Phil Colins

8. Waterfalls - TLC

9. Go Rest High On That Mountain - Vince Gill

10. We Built This City - Starship

11. Sussido - Phil Collins

12. River In The Rain - Big River Soundtrack

13. Miami Vice Theme Song

Wednesday, March 28, 2007


SO last Friday on my way to work at 3:30 in the morning, I found myself with some pretty little blue lights tailing me! Now I'm not going to complain to much because I was in the wrong by doing 76 in a 55, really not as bad as it sounds if you knew the area it happened. At any rate, just minutes before this a guy blew by me doing well over 85 mph, but does he get busted NOOOOOO!!! So to top it off I am very polite with the officer, everything ending in SIR ( like my momma taught me ), thinking maybe he'll have a little sympathy for me. Huh, I fully expected the ticket, but the kicker was after being nice, al he had to do was lower it 2 mph and it would have saved me about $35. Thanks for nothing, pal! So C is telling D2 the story and D2 thinks I'm in jail and starts crying and calling for me. At any rate, the girls think it's a big joke now and everytime we go somewhere I get "it sure feels like we're going fast". I know a lot of people don't get tickets in a lifetime, but one every ten years ain't so bad. And if dad should happen to be reading this, no I didn't figure out how much time it saved me by going that fast!!!!

If I knew how to "tag" I would do so to my sister so she can share her, Atlanta pulled over story!

Until next time, be safe, slow down and don't worry about being nice if you get pulled over!

Saturday, March 24, 2007

The "talk"......

The other night I was in our playroom with our girls coloring, which is a nightly ritual we do just to talk together while G puts Z to sleep. Anyway, C out of the blue I really need to talk to you, I said ok what's on your mind? She says, how do you make a kid? Totally took me off guard and the world seemed to stop spinning for a minute. I thought to myself how do I explain this so a five year old could understand? I proceeded to explain a relationship between a man and a woman and they make a commitment to each other before God then they decide to have a child together. She stops me suddenly and! I know all that already I want to know HOW a kid is made! You know that already?! What are they teaching you in Pre-K I wondered??!! Now what do I I went into a further explanation naming the "private parts" of the male to which D2 chimes in and says...I know what that is Daddy, Z and Uncle D has that! Uncle D?? How did he get into ths conversation?? I know he would be happy that D2 thought about him but not like that!! Oh lord, heaven help me with this. I kept myself together and said yes, that's right K and tried to move forward with this as soon as possible. I got to the female explanation and thought I was doing pretty good when I noticed C had lost all interest because Dragon Tales came on TV and K was humming some song by Tim Mcgraw.
SO, back to coloring I went and was saved by Dragon Tales and Tim........until next tme.....

Thursday, March 22, 2007

Sharing my "monster"....

After reading my SIL's blog I realized just how my life has been impacted by the word cancer. As I was growing up I had a best friend named Susan, we did everything together, went on family vacations, sleeping at each others house, going to each other's churches just inseparable, her family was my family and visa versa. Her mother was so loving and I remember how she was friends with everyone and was always smiling and laughing, not a person you would think would be dealt a bad hand but she was. I'll never forget the day I was told she had cancer, I was about 14 years old. I had heard the word before but never really paid attention to it until then. In that year I watched this woman I considered my second mom go through the painful treatments of chemo and radiation, losing her hair, her skin burning, throwing up constantly and her body blowing up like a balloon and through it all she still had a smile for everyone. In less than a year cancer had taken her life, I was never the same after that experience and neither was my beloved friend....they moved away. Years later I visited her at Ithaca College and it was just like old times, sister of sorts...she graduated with high honors. That thread of cancer will always tie us together...

The next was my wonderful Grandmother, we were very close and I loved her more then I could ever express. She decided she did not want to go through the chemo treatments and died a painful death. It was excruciating to watch but was so relieved when she passed because I knew she was in a better place and free of pain. I miss her to this day.....

Years later it would be me that was diagnosed with the big "C"...knowing what I knew about cancer, my first reaction was that I was going to die. I went through a lot of depression and a lot of mental emotion that took me to some dark places. I eventually overcame and won the battle but it has taken years to do so and had to really focus on "life".

Through my working years I have seen cancer take the lives of good people, friends diagnosed and there loved ones lost. Cancer does not pick and choose it's victims, it's a mystery and unfortunately has no meaning. It is something on some level to which we can all relate to and maybe someday we can find what causes this monster to attack.
For the sake of our children and the lives of there children, may we demolish all forms of cancer....

Tuesday, March 20, 2007

We get the hint!

Ok,so it's been a while AND Dan has psoted a couple times since we did. So the going's on at Lancer have been many an I'm sure I'llforget some, but here's my best synop, ah hellthe best I can remember!

We made it through another soccer season. This was D2's first season and onceshe got the hang of it she really enjoyed it! Her age group didn't play any official games although they did scrimmage the last couple of weeks. Al she was concerned with was getting a trophy! And here's the big moment

D1 enjoyed her 2nd season and really started to get the hang of the game. Her skills picked up dramatically and she scored 4 or times this season. She absolutely loves soccer, cometo think of it I think it's sports in general she loves.
Z is well, Z! As C says "he's a full time job"! I never thought a kid could be so active. There isn't a chair, couch, ottaman, slide, couch or table he hasn't climbed on! He's the happiest little boy and greets me everyday I walk in the door with the "Z Happy Dance" and then insist I chase him around the house for the next ten minutes. I have a feeling in a couple of years I'm gonna have a "shadow" every where I go, but I look forward to it.

As for me and mommy, we're chugging along! I've started a project of refinishing our front door and it has turned out to be more of a chore than we first thought, but it will look a heck of a lot better when complete. We're excited at the news that D is going to be moving back to Florida and going after his dream of working in real estate. We wish him all the luck in the worl and have no doubt he will be successful in his endeavor. like I said I'm sure I left some things out and am sure my dear mother ( no she really is awesome ) will point them out to me!! Love ya MA!!! Ok I'll end it here, no promises when I'll be back, but hopefully sooner than later. Have a good one and ya'll come back now ya hear....

Wednesday, March 07, 2007

Request:
Copy the lines further on from the one with "Positions:" on.

Material:
A distorted molecule: calculated positions (Å), displacements from the relaxed shape (Å), forces (eV/Å, ±0.009) and work on the way back, half of force times distance (eV); atoms in the order of the SMILES, hydrogens last

CC(=O)/C=C/C=C/C(F)F

Positions:
C1 -2.62 0.87 1.66
C2 -2.70 0.68 0.17
O3 -3.74 0.84 -0.44
C4 -1.48 0.28 -0.58
C5 -0.28 0.07 -0.01
C6 0.89 -0.32 -0.76
C7 2.09 -0.53 -0.19
C8 3.28 -0.93 -0.98
F9 3.76 -2.12 -0.53
F10 4.57 0.25 -0.77
H11 -2.32 -0.06 2.15
H12 -1.88 1.63 1.91
H13 -3.59 1.17 2.02
H14 -1.62 0.17 -1.64
H15 -0.16 0.19 1.06
H16 0.78 -0.44 -1.83
H17 2.24 -0.42 0.87
H18 3.08 -1.03 -2.05

Displacements:
C1 0.00 0.00 0.00
C2 0.00 0.00 0.00
O3 0.00 0.00 0.00
C4 0.00 0.00 0.00
C5 0.00 0.00 0.00
C6 0.00 0.00 0.00
C7 0.00 0.00 0.00
C8 0.00 0.00 0.00
F9 0.00 0.00 0.00
F10 0.30 0.27 0.05
H11 0.00 0.00 0.00
H12 0.00 0.00 0.00
H13 0.00 0.00 0.00
H14 0.00 0.00 0.00
H15 0.00 0.00 0.00
H16 0.00 0.00 0.00
H17 0.00 0.00 0.00
H18 0.00 0.00 0.00

Forces:
C1 0.02 -0.01 -0.01
C2 -0.13 0.05 0.03
O3 0.09 -0.02 0.01
C4 0.06 -0.02 -0.07
C5 0.00 -0.09 0.08
C6 0.02 0.04 -0.24
C7 1.07 0.49 0.15
C8 1.50 0.69 0.87
F9 0.19 1.45 -0.28
F10 -3.50 -3.17 -0.57
H11 0.00 0.00 0.00
H12 0.01 0.01 0.00
H13 -0.02 0.00 0.00
H14 0.00 -0.01 0.00
H15 0.01 0.00 -0.01
H16 0.00 0.05 -0.01
H17 -0.03 -0.04 0.01
H18 0.71 0.57 0.03

Work:
C1 0.00
C2 0.00
O3 0.00
C4 0.00
C5 0.00
C6 0.00
C7 0.00
C8 0.00
F9 0.00
F10 0.97
H11 0.00
H12 0.00
H13 0.00
H14 0.00
H15 0.00
H16 0.00
H17 0.00
H18 0.00

Sum of the work: 0.97 eV. Energy above the relaxed shape: 1.44 eV

* * *

Computed bond dissociation enthalpies (isolated molecules, 298.15 K, some bonds left out, ±2 kJ/mol)

**CN(C)CC(=O)CO**

bond	radicals formed	bond dissociation enthalpy (kJ/mol)
C-N	methyl radical, [CH3] + C[N]CC(=O)CO	328.5
C-N	C[N]C + [CH2]C(=O)CO	305.8
C-C	[CH2]N(C)C + O=[C]CO	325.3
C-C	CN(C)C[C]=O + [CH2]O	339.7
C-O	[CH2]C(=O)CN(C)C + hydroxyl radical, [OH]	374.9
C-H	[CH2]N(C)CC(=O)CO + hydrogen atom, [H]	390.9
C-H	CN(C)[CH]C(=O)CO + hydrogen atom, [H]	324.0
C-H	CN(C)CC(=O)[CH]O + hydrogen atom, [H]	333.4
O-H	CN(C)CC(=O)C[O] + hydrogen atom, [H]	453.4

**C=C(COC=CCC)Cc1ccccc1**

bond	radicals formed	bond dissociation enthalpy (kJ/mol)
C-C	C=[C]Cc1ccccc1 + [CH2]OC=CCC	408.7
C-O	[CH2]C(=C)Cc1ccccc1 + CCC=C[O]	208.6
C-O	C=C(C[O])Cc1ccccc1 + [CH]=CCC	421.0
C-C	[CH]=COCC(=C)Cc1ccccc1 + ethyl radical, [CH2]C	422.0
C-C	[CH2]C=COCC(=C)Cc1ccccc1 + methyl radical, [CH3]	307.5
C-C	C=[C]COC=CCC + benzyl radical, [CH2]c1ccccc1	374.2
C-C	[CH2]C(=C)COC=CCC + phenyl radical, [c]1ccccc1	380.6
C-H	[CH]=C(COC=CCC)Cc1ccccc1 + hydrogen atom, [H]	469.9
C-H	C=C([CH]OC=CCC)Cc1ccccc1 + hydrogen atom, [H]	354.3
C-H	C=C(CO[C]=CCC)Cc1ccccc1 + hydrogen atom, [H]	457.2
C-H	C=C(COC=[C]CC)Cc1ccccc1 + hydrogen atom, [H]	458.5
C-H	C=C(COC=C[CH]C)Cc1ccccc1 + hydrogen atom, [H]	354.2
C-H	[CH2]CC=COCC(=C)Cc1ccccc1 + hydrogen atom, [H]	424.7
C-H	C=C([CH]c1ccccc1)COC=CCC + hydrogen atom, [H]	352.5
C-H	C=C(COC=CCC)Cc1[c]cccc1 + hydrogen atom, [H]	473.4
C-H	C=C(COC=CCC)Cc1c[c]ccc1 + hydrogen atom, [H]	470.6
C-H	C=C(COC=CCC)Cc1cc[c]cc1 + hydrogen atom, [H]	472.0

**CC(=O)Nc1nccc(C#N)n1**

bond	radicals formed	bond dissociation enthalpy (kJ/mol)
C-C	methyl radical, [CH3] + N#Cc1ccnc(N[C]=O)n1	373.6
C-N	acetyl radical, C[C]=O + N#Cc1ccnc([NH])n1	389.1
C-N	CC([NH])=O + N#Cc1ccn[c]n1	475.6
C-C	CC(=O)Nc1n[c]ccn1 + [C]#N	516.8
C-H	[CH2]C(=O)Nc1nccc(C#N)n1 + hydrogen atom, [H]	410.2
N-H	CC(=O)[N]c1nccc(C#N)n1 + hydrogen atom, [H]	454.1

Reply:
Positions:
C1 -2.62 0.87 1.66
C2 -2.70 0.68 0.17
O3 -3.74 0.84 -0.44
C4 -1.48 0.28 -0.58
C5 -0.28 0.07 -0.01
C6 0.89 -0.32 -0.76
C7 2.09 -0.53 -0.19
C8 3.28 -0.93 -0.98
F9 3.76 -2.12 -0.53
F10 4.57 0.25 -0.77
H11 -2.32 -0.06 2.15
H12 -1.88 1.63 1.91
H13 -3.59 1.17 2.02
H14 -1.62 0.17 -1.64
H15 -0.16 0.19 1.06
H16 0.78 -0.44 -1.83
H17 2.24 -0.42 0.87
H18 3.08 -1.03 -2.05

Displacements:
C1 0.00 0.00 0.00
C2 0.00 0.00 0.00
O3 0.00 0.00 0.00
C4 0.00 0.00 0.00
C5 0.00 0.00 0.00
C6 0.00 0.00 0.00
C7 0.00 0.00 0.00
C8 0.00 0.00 0.00
F9 0.00 0.00 0.00
F10 0.30 0.27 0.05
H11 0.00 0.00 0.00
H12 0.00 0.00 0.00
H13 0.00 0.00 0.00
H14 0.00 0.00 0.00
H15 0.00 0.00 0.00
H16 0.00 0.00 0.00
H17 0.00 0.00 0.00
H18 0.00 0.00 0.00

Forces:
C1 0.02 -0.01 -0.01
C2 -0.13 0.05 0.03
O3 0.09 -0.02 0.01
C4 0.06 -0.02 -0.07
C5 0.00 -0.09 0.08
C6 0.02 0.04 -0.24
C7 1.07 0.49 0.15
C8 1.50 0.69 0.87
F9 0.19 1.45 -0.28
F10 -3.50 -3.17 -0.57
H11 0.00 0.00 0.00
H12 0.01 0.01 0.00
H13 -0.02 0.00 0.00
H14 0.00 -0.01 0.00
H15 0.01 0.00 -0.01
H16 0.00 0.05 -0.01
H17 -0.03 -0.04 0.01
H18 0.71 0.57 0.03

Work:
C1 0.00
C2 0.00
O3 0.00
C4 0.00
C5 0.00
C6 0.00
C7 0.00
C8 0.00
F9 0.00
F10 0.97
H11 0.00
H12 0.00
H13 0.00
H14 0.00
H15 0.00
H16 0.00
H17 0.00
H18 0.00

Sum of the work: 0.97 eV. Energy above the relaxed shape: 1.44 eV

* * *

Computed bond dissociation enthalpies (isolated molecules, 298.15 K, some bonds left out, ±2 kJ/mol)

**CN(C)CC(=O)CO**

bond	radicals formed	bond dissociation enthalpy (kJ/mol)
C-N	methyl radical, [CH3] + C[N]CC(=O)CO	328.5
C-N	C[N]C + [CH2]C(=O)CO	305.8
C-C	[CH2]N(C)C + O=[C]CO	325.3
C-C	CN(C)C[C]=O + [CH2]O	339.7
C-O	[CH2]C(=O)CN(C)C + hydroxyl radical, [OH]	374.9
C-H	[CH2]N(C)CC(=O)CO + hydrogen atom, [H]	390.9
C-H	CN(C)[CH]C(=O)CO + hydrogen atom, [H]	324.0
C-H	CN(C)CC(=O)[CH]O + hydrogen atom, [H]	333.4
O-H	CN(C)CC(=O)C[O] + hydrogen atom, [H]	453.4

**C=C(COC=CCC)Cc1ccccc1**

bond	radicals formed	bond dissociation enthalpy (kJ/mol)
C-C	C=[C]Cc1ccccc1 + [CH2]OC=CCC	408.7
C-O	[CH2]C(=C)Cc1ccccc1 + CCC=C[O]	208.6
C-O	C=C(C[O])Cc1ccccc1 + [CH]=CCC	421.0
C-C	[CH]=COCC(=C)Cc1ccccc1 + ethyl radical, [CH2]C	422.0
C-C	[CH2]C=COCC(=C)Cc1ccccc1 + methyl radical, [CH3]	307.5
C-C	C=[C]COC=CCC + benzyl radical, [CH2]c1ccccc1	374.2
C-C	[CH2]C(=C)COC=CCC + phenyl radical, [c]1ccccc1	380.6
C-H	[CH]=C(COC=CCC)Cc1ccccc1 + hydrogen atom, [H]	469.9
C-H	C=C([CH]OC=CCC)Cc1ccccc1 + hydrogen atom, [H]	354.3
C-H	C=C(CO[C]=CCC)Cc1ccccc1 + hydrogen atom, [H]	457.2
C-H	C=C(COC=[C]CC)Cc1ccccc1 + hydrogen atom, [H]	458.5
C-H	C=C(COC=C[CH]C)Cc1ccccc1 + hydrogen atom, [H]	354.2
C-H	[CH2]CC=COCC(=C)Cc1ccccc1 + hydrogen atom, [H]	424.7
C-H	C=C([CH]c1ccccc1)COC=CCC + hydrogen atom, [H]	352.5
C-H	C=C(COC=CCC)Cc1[c]cccc1 + hydrogen atom, [H]	473.4
C-H	C=C(COC=CCC)Cc1c[c]ccc1 + hydrogen atom, [H]	470.6
C-H	C=C(COC=CCC)Cc1cc[c]cc1 + hydrogen atom, [H]	472.0

**CC(=O)Nc1nccc(C#N)n1**

bond	radicals formed	bond dissociation enthalpy (kJ/mol)
C-C	methyl radical, [CH3] + N#Cc1ccnc(N[C]=O)n1	373.6
C-N	acetyl radical, C[C]=O + N#Cc1ccnc([NH])n1	389.1
C-N	CC([NH])=O + N#Cc1ccn[c]n1	475.6
C-C	CC(=O)Nc1n[c]ccn1 + [C]#N	516.8
C-H	[CH2]C(=O)Nc1nccc(C#N)n1 + hydrogen atom, [H]	410.2
N-H	CC(=O)[N]c1nccc(C#N)n1 + hydrogen atom, [H]	454.1